Delete Plan Archive

Use the Delete Plan Archive scheduled process to clean up unwanted archived data versions in Supply Chain Planning. You can delete the archives of a plan based on an archive version, a time range, or all archives for a plan.

Note: Be careful when you run the Delete Plan scheduled process. It not only deletes the plan, but it also permanently deletes all the archive versions associated with that plan.

When to Use

Run the Delete Plan Archive scheduled process whenever you want to delete unused plan measure archives. When this data is removed, the plan will run more efficiently and will improve analysis performance.

You can delete plan measure archives for these plans:

  • Demand
  • Supply
  • Demand and Supply
  • Sales and Operations

Privileges Required

Next comes numbers from a calculation. The page continues afterwards.
<<<
# Lowest-energy products of mixtures of solids, 0 K (calculated, from a machine-learned potential)

Hg2F2 + 2 Na → 2 Hg + 2 NaF   −159 ± 3 kcal/mol
ZnS + Ce2S3: no products of lower energy found
CdS + H2S: no products of lower energy found
EuS + Pb: no products of lower energy found
EuSe + La2Se3: no products of lower energy found
SnF4 + 2 Sr → Sn + 2 SrF2   −291 ± 3 kcal/mol
ReCl4 + 4 Li → Re + 4 LiCl   −310 ± 4 kcal/mol
CF4 + KF: no products of lower energy found

* * *

# Crystal structures (calculated, machine-learned potential, ±0.05 eV per atom)

La11Hg45
Space group F-43m (No. 216), 448 atoms in the conventional cell
Cell: a = 21.891 Å
La ×4 at 0.0000 0.0000 0.5000
La ×48 at 0.1743 0.3257 0.0152
La ×4 at 0.2500 0.2500 0.2500
La ×16 at 0.9064 0.5936 0.4064
La ×16 at 0.1615 0.3385 0.6615
Hg ×16 at 0.0838 0.4162 0.0838
Hg ×16 at 0.9109 0.5891 0.9109
Hg ×24 at 0.6535 0.5000 0.5000
Hg ×48 at 0.2961 0.2039 0.3906
Hg ×16 at 0.1639 0.3361 0.1639
Hg ×48 at 0.9385 0.5615 0.2601
Hg ×4 at 0.0000 0.5000 0.5000
Hg ×48 at 0.0456 0.4544 0.6417
Hg ×48 at 0.1734 0.3266 0.5120
Hg ×4 at 0.7500 0.7500 0.7500
Hg ×16 at 0.8274 0.6726 0.8274
Hg ×24 at 0.9120 0.7500 0.7500
Hg ×48 at 0.9152 0.5848 0.7654
Volume 1311.3 Å³ per formula unit, formation energy −26.92 eV per formula unit

Li2Mn3B3O9
Space group P-1 (No. 2), 34 atoms in the conventional cell
Cell: a = 5.038 Å, b = 7.930 Å, c = 9.410 Å, α = 74.86 °, β = 77.00 °, γ = 88.57 °
Li ×2 at 0.7610 0.9676 0.3156; neighbours 4 O at 1.84–2.05 Å
Li ×2 at 0.5788 0.3428 0.0250; neighbours 4 O at 1.86–2.05 Å
Mn ×2 at 0.3264 0.7511 0.5001; neighbours 5 O at 1.87–2.02 Å
Mn ×2 at 0.3114 0.8983 0.1565; neighbours 5 O at 2.03–2.19 Å
Mn ×2 at 0.0168 0.4182 0.1755; neighbours 5 O at 2.07–2.26 Å
B ×2 at 0.7945 0.8848 0.6040; neighbours 3 O at 1.34–1.40 Å
B ×2 at 0.8623 0.8011 0.0505; neighbours 3 O at 1.35–1.39 Å
B ×2 at 0.4738 0.5216 0.2859; neighbours 3 O at 1.36–1.40 Å
O ×2 at 0.6553 0.0240 0.6499; neighbours 1 B at 1.40 Å, 2 Mn at 1.95–2.11 Å, 1 Li at 2.05 Å
O ×2 at 0.0392 0.8406 0.6478; neighbours 1 B at 1.39 Å, 1 Li at 1.99 Å, 2 Mn at 2.02–2.26 Å
O ×2 at 0.7039 0.8028 0.5152; neighbours 1 B at 1.34 Å, 1 Li at 1.95 Å, 1 Mn at 2.00 Å
O ×2 at 0.6305 0.8383 0.9922; neighbours 1 B at 1.39 Å, 1 Li at 1.86 Å, 2 Mn at 2.10–2.17 Å
O ×2 at 0.0332 0.6744 0.0060; neighbours 1 B at 1.39 Å, 1 Li at 1.92 Å, 2 Mn at 2.09–2.22 Å
O ×2 at 0.9109 0.8821 0.1527; neighbours 1 B at 1.35 Å, 1 Li at 1.84 Å, 1 Mn at 2.03 Å
O ×2 at 0.4226 0.4644 0.1688; neighbours 1 B at 1.37 Å, 2 Li at 1.88–2.05 Å, 1 Mn at 2.07 Å
O ×2 at 0.3326 0.6553 0.3296; neighbours 1 B at 1.36 Å, 2 Mn at 1.94–2.19 Å
O ×2 at 0.6963 0.4566 0.3471; neighbours 1 B at 1.40 Å, 2 Mn at 1.87–2.09 Å
Volume 176.7 Å³ per formula unit, formation energy −40.96 eV per formula unit

Pm2RhPt
Space group Fm-3m (No. 225), 16 atoms in the conventional cell
Cell: a = 6.985 Å
Pm ×8 at 0.7500 0.2500 0.7500; neighbours 4 Pt at 3.02 Å, 4 Rh at 3.02 Å, 18 Pm at 3.49–4.94 Å
Pt ×4 at 0.5000 0.5000 0.5000; neighbours 8 Pm at 3.02 Å
Rh ×4 at 0.0000 0.0000 0.0000; neighbours 8 Pm at 3.02 Å
Volume 85.2 Å³ per formula unit, formation energy −3.58 eV per formula unit

Ho2Mn12GaGe11
Space group P6mm (No. 183), 26 atoms in the conventional cell
Cell: a = 5.183 Å, c = 16.270 Å
Ho ×1 at 0.0000 0.0000 0.0015; neighbours 7 Ge at 2.82–2.99 Å, 1 Ga at 2.82 Å, 12 Mn at 3.27–3.32 Å
Ho ×1 at 0.0000 0.0000 0.5010; neighbours 8 Ge at 2.80–2.99 Å, 12 Mn at 3.29 Å
>>>
(end of the data)

  • Manage Rolling Archives (MSC_MANAGE_ROLLING_ARCHIVES_PRIV)
    Note: Required for running Delete Plan archives with Enable for MAPE calculations.
  • Delete Plans (MSC_DELETE_PLANS_PRIV)


Specification Description
Job Type Can run at any time, or scheduled to run as needed.
Frequency Run as part of your administration tasks, but not very frequently.
Time of Day Typically run during off-hours such as overnight or on the weekend.
Duration Varies, based on the date range or number of archives in delete scope.
Compatibility It's recommended that you don't run the Delete Plan Archive and Plan Run processes simultaneously for the same plan.


Parameter Optional or Required Description Parameter Value Special Combinations Required Notes
Plan Required The plan for which you want to delete archives. List of existing plans having the Archive option enabled in plan options. None NA
Include MAPE archives Optional The option to delete MAPE archives, along with other archives for the plan selected. Select the check box. None NA
Delete MAPE archives only Optional The option to delete only MAPE archives for the plan selected. Select the check box. None NA
Archive Parameters Required Other parameters required to delete the archives. None None NA
Archives to delete Optional Existing archives to be deleted, per the business decision. List of all previously created archives for the plan. Select All to delete all the archives. None NA
Delete archives within time range Optional The date range for the existing archives to be deleted, per the business decision. None None NA
From Date Required if you select Delete archives within time range. Otherwise, optional. The From date of the archive-deletion time window. Select the From date. None NA
To Date Required if you select Delete archives within time range. Otherwise, optional. The To date of the archive-deletion time window. Select the To date. None NA

Troubleshooting Information

  • Confirm the archives you select for deletion before you permanently delete them. They can't be restored.
  • You can view the status of the Delete Plan Archive process in the Scheduled Processes work area.
  • After you submit the scheduled process, you can perform any of these tasks in the Scheduled Processes work area:
    • Resubmit it
    • Put it on hold
    • Cancel the process
    • Release the process
  • Review process details in the log file, including warning and error messages.